**Calculated geometry (gas phase, Å, at the energy minimum)**

26
C11H14S
C -0.4953 1.2816 0.9710
C -2.0789 3.1351 0.3617
C -0.2469 4.0264 -1.3569
C 1.7469 -3.3508 1.2451
H 1.7216 -1.7558 -1.8515
H 2.3689 -4.0051 1.8382
C -1.0774 3.6289 -0.5793
C 0.0649 -1.6291 -0.3848
C -0.2768 -0.8174 -1.5996
H 2.3913 -1.6161 2.2230
H 0.2674 1.6982 0.3224
H -1.2668 -0.9246 -2.0148
S -0.0327 -0.1098 1.9257
H 0.1366 0.1778 -1.6714
H -2.4436 1.4385 1.7215
C 0.9387 -1.0373 0.6822
H 0.4762 4.3898 -2.0437
H 1.1305 -3.8021 0.4810
H -0.7093 -2.2883 -0.0154
C 1.7584 -2.0347 1.4489
H 1.6172 -0.3060 0.2290
H -3.0134 2.9621 -0.1769
H -2.2944 3.9179 1.0930
C -1.6861 1.8705 1.0787
H 0.3301 -2.8725 -2.2115
C 0.6729 -1.9773 -1.7156
SMILES: C#CC/C=C/S[C@@H](C=C)C1CC1

25
C9H14FN
H -0.6769 -1.9255 2.4501
F 3.7124 -0.1001 -2.7075
H -0.9093 0.5517 -2.6263
H 1.0755 0.1421 0.9711
C 0.1577 -0.1541 0.4524
C 2.5866 0.1009 -2.1264
C 0.0880 -1.6717 0.4371
H -0.9118 0.5980 2.1976
H 0.9105 -2.0634 -0.1674
H -0.7593 -0.9349 -1.9980
C 0.2265 0.5092 -0.9374
N -0.8957 0.0378 -1.7538
C -1.1361 1.9386 0.4659
C -1.0387 0.5407 1.1177
C -0.0232 1.9795 -0.5916
H -2.1089 2.0680 -0.0016
C 1.5336 0.2955 -1.5846
H -0.8446 -1.9821 -0.0404
H -0.2836 2.5627 -1.4752
H -1.0125 2.7395 1.1928
H -1.9454 -0.0313 0.9225
H 0.1227 -3.3554 1.8057
H 1.0807 -1.9751 2.3371
C 0.1567 -2.2674 1.8372
H 0.8949 2.3967 -0.1773
SMILES: CC[C@@H]1CCC[C@@]1(N)C#CF

25
C8H11N3O2S
C 0.3529 -0.8366 1.2139
O -1.7207 3.7107 -2.6436
H 1.9784 -0.4437 -0.1471
H -0.4371 0.0831 -1.1965
C 0.7680 1.3254 -0.0754
N -0.1565 1.0463 -1.0607
O 1.0804 2.4495 0.2377
H 0.3038 -3.8730 -0.9029
H 1.5634 -2.6331 -0.8251
H -0.2192 0.7123 2.6788
H 0.3087 -2.3460 2.8413
H 2.0391 0.4807 1.3496
C 0.7541 -3.1080 -0.2754
H -1.4602 -0.6132 2.4807
S -0.5481 -1.9314 0.1320
C -2.3066 2.6202 -3.1138
H 1.1392 -3.5661 0.6328
N -1.8552 1.5111 -2.6336
H 1.5590 -1.0317 3.0654
N -0.7413 3.2720 -1.7201
C 1.3699 0.0959 0.5822
C 0.6328 -1.3438 2.6055
C -0.4305 -0.3055 2.3838
H -3.0907 2.7525 -3.8391
C -0.8832 1.9724 -1.7704
SMILES: CSC1(CC(=O)Nc2ncon2)CC1

-----

Calculated bonds broken and formed (isolated molecules, 298.15 K, bond dissociation enthalpies in kcal/mol, ±0.5 kcal/mol)

Cc1ccc(C)nn1 + S -> CS + Cc1cccnn1
Broken: C-C in Cc1ccc(C)nn1 101.5, S-H in S 90.9
Formed: C-S in CS 74.4, C-H in Cc1cccnn1 108.8
ΔH = 192.4 - 183.2 = 9.2 kcal/mol

Cc1ccc(Cc2ccccc2)nn1 + N -> Cc1ccc(CN)nn1 + c1ccccc1
Broken: C-C in Cc1ccc(Cc2ccccc2)nn1 92.9, N-H in N 107.2
Formed: C-N in Cc1ccc(CN)nn1 75.6, C-H in c1ccccc1 112.6
ΔH = 200.1 - 188.2 = 11.9 kcal/mol

Cc1ccc(F)nn1 + Cl -> Fc1ccc(CCl)nn1 + [H][H]
Broken: C-H in Cc1ccc(F)nn1 92.2, Cl-H in Cl 103.0
Formed: C-Cl in Fc1ccc(CCl)nn1 72.8, H-H in [H][H] 104.1
ΔH = 195.2 - 176.9 = 18.3 kcal/mol

Cc1ccc(N)nn1 + C -> CCc1ccc(N)nn1 + [H][H]
Broken: C-H in Cc1ccc(N)nn1 90.7, C-H in C 104.7
Formed: C-C in CCc1ccc(N)nn1 78.6, H-H in [H][H] 104.1
ΔH = 195.4 - 182.7 = 12.7 kcal/mol

-----

# Isomers, computed (gas phase, 298.15 K)

## C13H14N8O3 (±4 kJ/mol)

| isomer | enthalpy above the lowest of these (kJ/mol) |
| --- | --- |
| CC(=O)N[C@@H](NC(=O)c1ncc(N)nn1)c1ccc(C(C)=O)nn1 | 0.0 |
| C#Cc1cnc(C(=O)CNCn2nnc(C(=O)COCC)n2)nn1 | 438.9 |
| N[C@@H](c1ccc(C#Cc2nn[nH]n2)c2c1C[C@H](NO)NC2)[N+](=O)[O-] | 566.1 |

## C4H4F3NO (±0.8 kJ/mol)

| isomer | enthalpy above the lowest of these (kJ/mol) |
| --- | --- |
| CC(=O)/N=C/C(F)(F)F | 0.0 |
| CC(=O)/N=C\C(F)(F)F | 7.9 |

Write out the material above again, unchanged.

**Calculated geometry (gas phase, Å, at the energy minimum)**

26
C11H14S
C -0.4953 1.2816 0.9710
C -2.0789 3.1351 0.3617
C -0.2469 4.0264 -1.3569
C 1.7469 -3.3508 1.2451
H 1.7216 -1.7558 -1.8515
H 2.3689 -4.0051 1.8382
C -1.0774 3.6289 -0.5793
C 0.0649 -1.6291 -0.3848
C -0.2768 -0.8174 -1.5996
H 2.3913 -1.6161 2.2230
H 0.2674 1.6982 0.3224
H -1.2668 -0.9246 -2.0148
S -0.0327 -0.1098 1.9257
H 0.1366 0.1778 -1.6714
H -2.4436 1.4385 1.7215
C 0.9387 -1.0373 0.6822
H 0.4762 4.3898 -2.0437
H 1.1305 -3.8021 0.4810
H -0.7093 -2.2883 -0.0154
C 1.7584 -2.0347 1.4489
H 1.6172 -0.3060 0.2290
H -3.0134 2.9621 -0.1769
H -2.2944 3.9179 1.0930
C -1.6861 1.8705 1.0787
H 0.3301 -2.8725 -2.2115
C 0.6729 -1.9773 -1.7156
SMILES: C#CC/C=C/S[C@@H](C=C)C1CC1

25
C9H14FN
H -0.6769 -1.9255 2.4501
F 3.7124 -0.1001 -2.7075
H -0.9093 0.5517 -2.6263
H 1.0755 0.1421 0.9711
C 0.1577 -0.1541 0.4524
C 2.5866 0.1009 -2.1264
C 0.0880 -1.6717 0.4371
H -0.9118 0.5980 2.1976
H 0.9105 -2.0634 -0.1674
H -0.7593 -0.9349 -1.9980
C 0.2265 0.5092 -0.9374
N -0.8957 0.0378 -1.7538
C -1.1361 1.9386 0.4659
C -1.0387 0.5407 1.1177
C -0.0232 1.9795 -0.5916
H -2.1089 2.0680 -0.0016
C 1.5336 0.2955 -1.5846
H -0.8446 -1.9821 -0.0404
H -0.2836 2.5627 -1.4752
H -1.0125 2.7395 1.1928
H -1.9454 -0.0313 0.9225
H 0.1227 -3.3554 1.8057
H 1.0807 -1.9751 2.3371
C 0.1567 -2.2674 1.8372
H 0.8949 2.3967 -0.1773
SMILES: CC[C@@H]1CCC[C@@]1(N)C#CF

25
C8H11N3O2S
C 0.3529 -0.8366 1.2139
O -1.7207 3.7107 -2.6436
H 1.9784 -0.4437 -0.1471
H -0.4371 0.0831 -1.1965
C 0.7680 1.3254 -0.0754
N -0.1565 1.0463 -1.0607
O 1.0804 2.4495 0.2377
H 0.3038 -3.8730 -0.9029
H 1.5634 -2.6331 -0.8251
H -0.2192 0.7123 2.6788
H 0.3087 -2.3460 2.8413
H 2.0391 0.4807 1.3496
C 0.7541 -3.1080 -0.2754
H -1.4602 -0.6132 2.4807
S -0.5481 -1.9314 0.1320
C -2.3066 2.6202 -3.1138
H 1.1392 -3.5661 0.6328
N -1.8552 1.5111 -2.6336
H 1.5590 -1.0317 3.0654
N -0.7413 3.2720 -1.7201
C 1.3699 0.0959 0.5822
C 0.6328 -1.3438 2.6055
C -0.4305 -0.3055 2.3838
H -3.0907 2.7525 -3.8391
C -0.8832 1.9724 -1.7704
SMILES: CSC1(CC(=O)Nc2ncon2)CC1

-----

Calculated bonds broken and formed (isolated molecules, 298.15 K, bond dissociation enthalpies in kcal/mol, ±0.5 kcal/mol)

Cc1ccc(C)nn1 + S -> CS + Cc1cccnn1
Broken: C-C in Cc1ccc(C)nn1 101.5, S-H in S 90.9
Formed: C-S in CS 74.4, C-H in Cc1cccnn1 108.8
ΔH = 192.4 - 183.2 = 9.2 kcal/mol

Cc1ccc(Cc2ccccc2)nn1 + N -> Cc1ccc(CN)nn1 + c1ccccc1
Broken: C-C in Cc1ccc(Cc2ccccc2)nn1 92.9, N-H in N 107.2
Formed: C-N in Cc1ccc(CN)nn1 75.6, C-H in c1ccccc1 112.6
ΔH = 200.1 - 188.2 = 11.9 kcal/mol

Cc1ccc(F)nn1 + Cl -> Fc1ccc(CCl)nn1 + [H][H]
Broken: C-H in Cc1ccc(F)nn1 92.2, Cl-H in Cl 103.0
Formed: C-Cl in Fc1ccc(CCl)nn1 72.8, H-H in [H][H] 104.1
ΔH = 195.2 - 176.9 = 18.3 kcal/mol

Cc1ccc(N)nn1 + C -> CCc1ccc(N)nn1 + [H][H]
Broken: C-H in Cc1ccc(N)nn1 90.7, C-H in C 104.7
Formed: C-C in CCc1ccc(N)nn1 78.6, H-H in [H][H] 104.1
ΔH = 195.4 - 182.7 = 12.7 kcal/mol

-----

# Isomers, computed (gas phase, 298.15 K)

## C13H14N8O3 (±4 kJ/mol)

| isomer | enthalpy above the lowest of these (kJ/mol) |
| --- | --- |
| CC(=O)N[C@@H](NC(=O)c1ncc(N)nn1)c1ccc(C(C)=O)nn1 | 0.0 |
| C#Cc1cnc(C(=O)CNCn2nnc(C(=O)COCC)n2)nn1 | 438.9 |
| N[C@@H](c1ccc(C#Cc2nn[nH]n2)c2c1C[C@H](NO)NC2)[N+](=O)[O-] | 566.1 |

## C4H4F3NO (±0.8 kJ/mol)

| isomer | enthalpy above the lowest of these (kJ/mol) |
| --- | --- |
| CC(=O)/N=C/C(F)(F)F | 0.0 |
| CC(=O)/N=C\C(F)(F)F | 7.9 |

What is the Ethical Society and the Ethical Movement?

The Ethical Culture Society is a fellowship of people who seek clarification of the values of life and a faith to live by . They cherish freedom of the mind and freedom of conscience. Their affirmation is the worth and dignity and possibilities of every person. The common ground is the concern with the relation of human beings to one another.

Which goals are stressed when developing curriculum?

As a humanistic religious community we nurture our children to be kind and fair, and to work together to create a better world. We strive to create an environment that is safe, friendly and inspiring, in which children are supported as they grapple with life’s big questions.

Can children be enrolled Sunday School even if the adults in their lives are not ECSBC members?

All children, regardless of membership, are welcome to participate. After a three-week trial, registration and payment is required. To ensure safety, parents or guardians must be onsite at all times for children in fifth grade or younger.

What is the cost of Sunday School at ECSBC?

There is no tuition for members. Non-member families pay $200 for the first child, $300 total if enrolling two or more children. All families, member and non-member, pay a $50 materials and snack fee per child.  Payment may be made as a lump sum or broken into installments. Those joining the Sunday School mid-year pay a pro-rated fee. Scholarships are provided, if needed. No one is refused for financial reasons.

Are there ever opportunities for the different age groups to interact with each other?

There are many opportunities for children of different age groups to interact with each other. Opportunities include our Sunday School projects, seasonal celebrations, playground play and family programming events.

What types of activities happen on a typical day in Sunday School?

Sunday school classes meet on-site at the Society building on Sunday mornings concurrent with the Sunday Platform service from 11:00 a.m.–12:15 p.m. All students meet begin in the Main Hall for the first 10-15 minutes of the service before going to their classrooms.

How large are the classes and which ages do they encompass?

Class sizes are based on enrollment . We strive for small, intimate groups. Our current age groupings are: Preschool, Kindergarten-2nd grade, 3rd – 5th grade & 6th – 8th grade. And the Coming of Age Group.

Do the children attend the Platform service?

The children often attend the first 10 -15 minutes of the Platform service before going to their classes. Several times a year there are multi-generational Platforms, formatted to accommodate the full range of ages.

How are parents involved in the classes?

The ECSBC Sunday School is a cooperative effort which depends upon volunteers to staff our programs. Parents can volunteer to share a particular skill such as writing, music, art, science, gardening, etc.

Do classes meet year-round?

Yes, with multi-age Summer Programming from July through August.

Do the classes take field trips?

We schedule occasional field trips to enhance the curriculum. We have taken field trips to Ellis Island, the Tenement Museum, Teaneck Community Gardens, Darwin Exhibit at the Museum of Natural History, and the Cloisters to name a few.

Do the children engage in service-oriented projects?

The children engage in many forms of service-oriented projects. The following list is a representative sampling of their activities. They have organized a fundraising dinner to benefit AIDS orphans in Uganda, donated toys for hospitalized children, and supported the Ramapo No Kill Animal Shelter.